DIY Ladder Shelves

By Mandi | 09/05/2018 | 16 Comments

This DIY A-Frame Ladder Shelf tutorial is a quick weekend project that adds some crazy style to your home. These ladder shelves are completely customizable, you can build 2 or 7, depending on the space you have to fill!

DIY A-Frame Ladder Shelf


The Kitchen Sink That You Can Change On A Whim

By Mandi | 08/27/2018 | 16 Comments

Who has ever stood at the edge of a renovation and tried to peer into the future to see what trends were sticking around for a while and what was on it’s way out? I’m sure in 1971 no one predicted the fall of Avocado green appliances, or 1998’s faux Tuscan vineyard memorablilia, but guess what?? It happens. When it comes to kitchens especially, there are some heavy commitments made, both monetarily and to the style of the space. Its no big deal to repaint a wall, its significantly harder to renovate a kitchen. Its really easy in the heat of the moment to default to classic (aka boring) because its a lot of money and you don’t want to be the house that is remembered for the blue kitchen sink in a bad way. But what if you have your heart set on a blue kitchen sink!? What if it’s everything you’ve ever wanted and you talked yourself out of your one true desire to appease the potential future owner of your home?

Want Me To Come Overhaul YOUR House?!!

By Mandi | 08/23/2018 | 22 Comments

Dude. How would you feel about my lovely self showing up at YOUR HOUSE overhauling a space that has you feeling generally bad feelings about?! Cause it??is??happening??. I’m teaming up with Sherwin-Williams for an epic room overhaul for one lucky reader!! Friends, welcome to the first ever Sherwin-Williams Save Me!! room makeover giveaway!

The Parable of The Accessory Plant

By Mandi | 08/14/2018 | 21 Comments

I’ve recently become obsessed with plants. That’s not to say that I haven’t always really liked plants, but a conversation this summer changed the way I saw them. A few months ago I had my friend Shane from Moss and Timber (if you’re local to So. Utah you MUST check it out!!) come by the Merc and check out the window lighting. I knew I was going to invest pretty heavily in some large plants and wanted to make sure that I was getting the right kind for each place. I’ve always heard about how important the right lighting conditions are, but never really cared all that much.

Maybe that is why they always died?


Rubber Plant | Vintage Revivals

Meet The Place for Your Perfect Antique Door Knobs

By Mandi | 08/13/2018 | 3 Comments

Finding cool door hardware isn’t hard, especially if you like clean modern designs, but what if you want something that is positively vintage? Finding antique door knobs (or replicas for a fraction of the price!) is something that can be tricky. Most of your normal door hardware companies don’t hit the vintage door knob out of the park, but I found one that totally does!

Dark green door with black casing and antique brass door knob and hardware. This post has great sources for vintage style hardware!!

Some Advice on Financing Renovation Projects

By Mandi | 08/07/2018 | 10 Comments

This post is in partnership with American Express Personal Loans.

Project. Financing. Dun dun duuuuun! What happens and what are your options when you’ve got a big project ahead and need some money? As we’re slowly ramping up to get started on Phase 2 of the Merc renovation I’ve been diving pretty heavily into the financing options. If you remember when we bought the Merc we put a huge chunk down and financed the remainder of the purchase price + renovation costs through a local bank. Because of the uniqueness of the Merc property there were a lot of out of the norm things we had to do. So, as we’re in the planning stages of the second phase of renovation (you can see what that is here!) I’m trying to figure out exactly how this is going to shake out. As a way not to add to our mortgage loan, we’re going to take it nice and slowly, and use an American Express Personal Loan for bigger expenses like the roof. I think the first option people go to is refinancing their house and taking equity out, but today we’re talking about something with no origination fees (!!) and a super quick application process!1

# To do
Repeat everything further down word for word.

# Input
'''
Enthalpies of isomers (computed, isolated molecules, 298.15 K):

**C9H10O3 (±0.01 eV)**

isomer	relative enthalpy (eV)
C#C[C@@H]1COC(=O)[C@@H]1CC(C)=O	0.000
C#C[C@@H]1COC(=O)[C@H]1CC(C)=O	0.010

**C9H17NO2S (±0.02 eV)**

isomer	relative enthalpy (eV)
CO[C@@H]1CC[C@@H](S)[C@H](NC(C)=O)C1	0.000
CC(C)(C)[C@@H]1CSC[C@H]([N+](=O)[O-])C1	2.607

**C13H19N2O4P (±0.013 eV)**

isomer	relative enthalpy (eV)
CN(C)Cc1cccc([P@@](C)[C@H](O)C(N)=O)c1C(=O)O	0.000
CN(C)Cc1cccc([P@@](C)[C@@H](O)C(N)=O)c1C(=O)O	0.183

**C6H10FN (±0.008 eV)**

isomer	relative enthalpy (eV)
C=C(C)[C@@H]1N[C@@H]1CF	0.000
C=C(C)[C@@H]1N[C@H]1CF	0.019
'''

# Result
Enthalpies of isomers (computed, isolated molecules, 298.15 K):

**C9H10O3 (±0.01 eV)**

isomer	relative enthalpy (eV)
C#C[C@@H]1COC(=O)[C@@H]1CC(C)=O	0.000
C#C[C@@H]1COC(=O)[C@H]1CC(C)=O	0.010

**C9H17NO2S (±0.02 eV)**

isomer	relative enthalpy (eV)
CO[C@@H]1CC[C@@H](S)[C@H](NC(C)=O)C1	0.000
CC(C)(C)[C@@H]1CSC[C@H]([N+](=O)[O-])C1	2.607

**C13H19N2O4P (±0.013 eV)**

isomer	relative enthalpy (eV)
CN(C)Cc1cccc([P@@](C)[C@H](O)C(N)=O)c1C(=O)O	0.000
CN(C)Cc1cccc([P@@](C)[C@@H](O)C(N)=O)c1C(=O)O	0.183

**C6H10FN (±0.008 eV)**

isomer	relative enthalpy (eV)
C=C(C)[C@@H]1N[C@@H]1CF	0.000
C=C(C)[C@@H]1N[C@H]1CF	0.019